== Data ==
____________
# Crystal structures (computed, from a machine-learned potential, ±6 kJ/mol per atom)

TiMnSb
Space group P6_3/mmc (No. 194), 6 atoms in the conventional cell
Cell: a = 4.548 Å, c = 5.633 Å
Ti ×2 at 0.0000 0.0000 0.0000; neighbours 2 Ti at 2.82 Å, 6 Mn at 2.98 Å, 6 Sb at 2.98 Å
Mn ×2 at 0.6667 0.3333 0.2500; neighbours 5 Sb at 2.63–2.82 Å, 6 Ti at 2.98 Å
Sb ×2 at 0.6667 0.3333 0.7500; neighbours 5 Mn at 2.63–2.82 Å, 6 Ti at 2.98 Å
Volume 50.4 Å³ per formula unit, formation energy -90 kJ/mol

---

ErC2O6
Space group Cm (No. 8), 36 atoms in the conventional cell
Cell: a = 7.486 Å, b = 14.985 Å, c = 4.756 Å, β = 90.24 °
Er ×4 at 0.4986 0.3014 0.9938; neighbours 9 O at 2.27–2.64 Å
C ×2 at 0.1043 0.0000 0.9905; neighbours 2 O at 1.25 Å, 1 C at 1.55 Å
C ×2 at 0.8979 0.0000 0.9852; neighbours 2 O at 1.25 Å, 1 C at 1.55 Å
C ×4 at 0.1918 0.2238 0.4964; neighbours 3 O at 1.28 Å
O ×4 at 0.0487 0.1767 0.4945; neighbours 1 C at 1.28 Å, 2 Er at 2.43 Å
O ×4 at 0.6778 0.4251 0.9922; neighbours 1 C at 1.25 Å, 1 Er at 2.29 Å
O ×4 at 0.3238 0.4251 0.9828; neighbours 1 C at 1.25 Å, 1 Er at 2.27 Å
O ×4 at 0.2545 0.2469 0.7356; neighbours 1 C at 1.28 Å, 2 Er at 2.34–2.39 Å
O ×4 at 0.2543 0.2479 0.2590; neighbours 1 C at 1.28 Å, 2 Er at 2.37–2.40 Å
O ×4 at 0.5039 0.1293 0.1110; neighbours 1 Er at 2.64 Å
Volume 133.4 Å³ per formula unit, formation energy -1505 kJ/mol

---

U3Ni3Bi4
Space group I-43d (No. 220), 40 atoms in the conventional cell
Cell: a = 9.567 Å
U ×12 at 0.5000 0.7500 0.3750; neighbours 4 Ni at 2.93 Å, 8 Bi at 3.30–3.32 Å, 8 U at 4.47 Å
Ni ×12 at 0.5000 0.7500 0.8750; neighbours 4 Bi at 2.67 Å, 4 U at 2.93 Å
Bi ×16 at 0.1675 0.1675 0.1675; neighbours 3 Ni at 2.67 Å, 6 U at 3.30–3.32 Å, 3 Bi at 3.57 Å
Volume 218.9 Å³ per formula unit, formation energy -414 kJ/mol

---

AlHO2
Space group Pnma (No. 62), 16 atoms in the conventional cell
Cell: a = 9.379 Å, b = 2.833 Å, c = 4.391 Å
Al ×4 at 0.3553 0.7500 0.9541; neighbours 6 O at 1.84–1.97 Å
H ×4 at 0.5876 0.7500 0.5911; neighbours 1 O at 0.99 Å
O ×4 at 0.6989 0.7500 0.2887; neighbours 3 Al at 1.84 Å
O ×4 at 0.5536 0.7500 0.8041; neighbours 1 H at 0.99 Å, 3 Al at 1.97 Å
Volume 29.2 Å³ per formula unit, formation energy -1018 kJ/mol
____________

== Task ==
Which lines before this have "cell" in them? List them unchanged.

== Answer ==
Space group P6_3/mmc (No. 194), 6 atoms in the conventional cell
Space group Cm (No. 8), 36 atoms in the conventional cell
Space group I-43d (No. 220), 40 atoms in the conventional cell
Space group Pnma (No. 62), 16 atoms in the conventional cell